Data:
=====
## Calculated tautomers (gas phase, 298.15 K, ±0.02 eV)

tautomer A: tautomer B, ΔH (A to B) (eV), ΔG (A to B) (eV)
CS(=O)(=O)C1CC(=O)N(C2CC2)C1: CS(=O)(=O)C1C=C(O)N(C2CC2)C1, 0.985, 0.978
CS(=O)(=O)C1CC(=O)N(Cc2ccccc2)C1: CS(=O)(=O)C1C=C(O)N(Cc2ccccc2)C1, 1.130, 1.111
CS(=O)(=O)C1CC(=O)N(Cl)C1: CS(=O)(=O)C1C=C(O)N(Cl)C1, 0.809, 0.813
CS(=O)(=O)C1CC(=O)N(N)C1: CS(=O)(=O)C1C=C(O)N(N)C1, 0.870, 0.899
=====

Task:
Starting at the line with "CS(=O)(=O)C1CC(=O)N(Cl)C1: CS(=O)(=O)C1C=C(O)N(", write out the rest of the lines above.

Answer:
CS(=O)(=O)C1CC(=O)N(Cl)C1: CS(=O)(=O)C1C=C(O)N(Cl)C1, 0.809, 0.813
CS(=O)(=O)C1CC(=O)N(N)C1: CS(=O)(=O)C1C=C(O)N(N)C1, 0.870, 0.899

Monday, December 22, 2014


January 01, 2012

2012: Year of the Bird

1. trust God to provide one day at a time
2. spread your wings
3. find a good, big tree
4. sing the song that's in your heart
5. get up early and look for worms
6. shake your tail feathers
7. go south then come home
8. flock with birds of your feather
9. keep perspective, look at things from a bird's-eye view
10. take baths
11. let go and be full of Peace

Faith is the bird that feels the light and sings when the dawn is still dark.



January 01, 2011

2011: Year of Fire

1. sometimes you have to burn things to make way for new growth
2. warm the hands of others
3. know what you'd grab if your house was on fire
4. dance like flames
5. a slow burn can spread into wildfire, and a wildfire can calm to a slow burn
6. give off light
7. this is gonna hurt
8. cook, nourish your body and soul
9. be mesmerized, watch the sparks fly
10. some days you will need to stop, drop and roll with it
11. smoke can be seen before the flame
12. burn hottest at the center
13. call for help
14. make s'mores!
15. be brave, run into fire when there is something worth saving
16. it's okay to flicker
17. drink more water
18. sit around with people you love
19. without an explosion, the shuttle couldn't get to the moon
20. Ignite! Feel the burn! Be on fire!

"And I will bring the third part through the fire, refine them as silver is refined, and test them as gold is tested. They will call on My name, and I will answer them"  Zechariah 13:9



 January 01, 2010

2010: Year of the Jump

1. Jump for joy
2. Jump in with both feet
3. There's always more after the Jump
4. If you don't like where you land, Bounce 
5. Rely on your safety net
6. Hold hands and skip
7. Expect the bungee effect now and then
8. Careful not to jump around too much
9. Hold the rope sometimes so others can jump
10. Become good at jumping hurdles
11. Higher! Higher!

Life is like a trampoline, you gotta jump on it.

January 02, 2009

2009: Year of the Pancake

I present you with my Flapjack Resolutions:

1. Pour on the sweetness.
2. Fill up on blueberries.
3. Get ready early.
4. Be Golden.
5. Share your stack.
6. Have patience, wait for the bubbles before you flip.
7. Eat in moderation.
8. Make people smile.
9. Don't throw out the ones that aren't round.
10. Put away laundry (sorry wrong list) 
11. Be fluffy on the inside.
12. Always be available.
13. Have some coffee with that.
14. Try new things, but keep the same basic ingredients.

Tuesday, September 17, 2013


Saturday, August 11, 2012

I used to think trying to love was the hardest thing. Now I know, trying not to love is harder.

Sunday, March 4, 2012

It's something about life being hearthbreakingly beautiful
being open to all the pain and heartbreak of others
being painfully aware of the sadness we all carry as humans, and being happy anyway
risking disappointment just by thinking about something big
witnessing a sunrise and knowing we can't fully appreciate the awesomeness

its knowing grace
its knowing mercy

The weight of Love. The heft of Hope. The hardness of Pride. The burden of Faith. The cold of loneliness. The warmth from the light of Truth. Share.

Tuesday, December 20, 2011

Dream: The Great Christmas Caper

it's a holiday party at my home and there will be music and twinkle lights, pictures with Santa and caroling and the real Christmas Story

and a hot chocolate bar

maybe snow

Caper (noun)
1. a playful leap or skip
2. harebrained escapade
3. a frivolous, carefree episode

Saturday, October 8, 2011

Dream: Travel

I travel.

Near and far. Out of my neighborhood, out of my city, out of myself.

To wonder.
To wander.

And appreciate coming home.

Monday, October 3, 2011

I am braver than this.

Tuesday, September 6, 2011

It's cooler, but everything is on fire. The trains seem louder and more frequent now, but they still don't keep me up at night.

Wednesday, July 27, 2011

finding the line between going deeper and forcing change.

Sometimes it means pushing past what you think is the breaking point to find yourself at place you can be longer because there's balance. It takes courage and trust in yourself to push the limit, but once you lean into it just a little bit more, you find it's less work to hang out on the other side of the breaking point.

Sometimes it means coming up against a wall and knowing that, in time, we will find our way over, around or through it - but we must breathe and be patient and be there.

Wednesday, October 27, 2010

stay the course

but be open in heart.

remember how many times you've been here before

but guard against bitterness.

Father give me a new husband.
shape and mold and prepare his heart for a life with me.
work out his circumstances, his days and moments so that we intersect.
shape and mold and prepare my heart for a life with him.
work out my circumstances, my days and moments so that we intersect.

may we intersect at You.

Not my will, Lord, but thine.

Monday, October 25, 2010

sometimes defeat is the only way.

Sunday, September 26, 2010


Where will all of these things intersect?

Will they intersect?

Which will become and which will only be part of the becoming?

But they are all part of the becoming. My own buffalo roam.

Saturday, September 25, 2010

Dream: Adoption

I adopt(.)

children and dogs

and there is space for them

space in my home
space in my heart
space in my day
space in my tribe

Friday, September 24, 2010

Dream: Write

I write to share. I write to amuse and entertain. I write to spark and educate. I write to encourage.

I write about something like how to make your house your home.  Simple and sustainable, creative and lovely, warm and welcoming, inspiring and safe.

I write about being consciously creative in life. About thinking outside the box. Building and creating what you need, rather than buying it.  Be it a garden for a few vegetables, or a box for your camping supplies. Build don't buy.

I write about God and His love. Faith. Miracles. My walk with Him, the journey, the learning. The suffering and the limitless blessings. Grace. Mercy.

I write about motherhood. The transformative deep well that surely will spring up in the mothering.

I write about dreams and courage.

I write the true stories of my life.

Thursday, September 23, 2010

Dream: Super Epic Buffalo Roam

It's a party.

We invite everyone we know - friends, family, co-workers, and their families.

It's outside, under tents, with great music of all sorts.

Donations all go to a charity.

There are nametags, but instead of saying Hello My Name is:   they say things like
my hidden talent is:
my favorite movie is:
I can impersonate:
the last book I read is:
my dream job is:
I would karaoke to:
my super power would be:

There are cups that say Super Epic Buffalo Roam 20__.

Maybe a trampoline.

Everyone comes together and meets and shares and makes connections - business, friendships, favors, love.

There is nothing to it except having fun and dancing. It is not fancy or overdone.

It's pure community. Good flow. Positive energy. Fun.


Wednesday, September 22, 2010

Inspired by:

Kelly Rae - possibilitarian

Superhero - dreamer

Bernadette - writer

Alicia - crafter

Hula Seventy - photographer

Tuesday, September 21, 2010

Manifesto of sorts

I believe humans have an innate need to be creative - God is The Creator and we are made in His image.

I don't believe the human need to be creative is all about "art" or ethereal expression - it's just about engaging our brains.

I believe that in today's world, we lack opportunities to be "creative" because we have machines, computers, factories and stores to do and provide so many things for us. We don't have to problem solve or find alternatives, research, learn by trial and error, or build and create things.  How often do we get to use our imagination?

I believe if we live life without tapping this part of our mind, we constantly feel unfulfilled, even sad. We lose our human spark. We become bored and boring.  We become dull.

Monday, September 20, 2010

into the great wide open

This idea, it's been roaming around in my head for a while.  I'm not even certain what it is.  But it is Buffalo Roam.

I'm starting here, in this space as the first step in believing it will go somewhere. The Mondo Beyondo kind of believing.  Because writing it down is what does it for me.


This leg of the journey towards the life that is lingering out there in my dreams and ideas.

If I put it out there, it's at least that much more real.  Once I'm not holding it captive in my head anymore, it has the chance to go somewhere.

It's something about creativity.
And things about living simply.
Wanting to connect people and their gifts. 
Living consciously and creatively.
Feeding the mind, body and soul with good things.
Inspiration. Inspiring. Inspired.
Not being afraid. Having courage.
Having FUN and loving fully.
Experiencing life.

I want to look back someday and say, oh yes, that's how I got here.  See, what happens when you believe your dreams. Don't ever forget that.